With temperatures dipping into the 40s, I lit our first fire of the season last night. Fortunately I cleaned our flue in May after our last fire. I have put up plenty of wood this summer. We are well-prepared for whatever comes our way. We are comfortably ready to sit back and enjoy the cooler temperatures. It’s a really good feeling; I hope you share it. This post is a short reminder to prepare because winter is coming.
Winter is Coming
The popular refrain from House Stark of Game of Thrones is a little trite, but it’s a good one for the preparedness-minded among us to keep in mind. Winter is coming, and not a metaphorical, hypothetical winter. A real, no-shit winter. In some ways is already here. This year has seen a record-breaking hurricane season. With over two months of “peak season” to go it shows no signs of slowing. Though I live hundreds of miles from an ocean, my area suffered a record-smashing 19′ storm surge as the result of a tropical storm. Over 700 families lost their homes.
Cold weather is coming, too. Most of us have probably already forgotten the huge, national-news-level power outages in Dallas back in February. Those of us who remember should be prepared for similar events. Are you ready for the cold? Don’t wait until your car won’t start to replace your battery. Now is a good time to have it tested and think about a new one. Do you have an alternate source of home heat, should the power go out? Do you have fuel, fire extinguishers, and carbon monoxide detectors?

Snow and ice are coming, too. Does your car need new tires? Snow and ice may make it impossible to get out. Do you have enough supplies to weather at least three or four days without resupply? What about an alternate means of cooking? Plenty of paper plates, trash bags, and paper towels?
The Time to Prepare
When it’s time to perform, the time to prepare is over. Winter – now and historically – is a harder season. Our ancestors spent three quarters of the year preparing for winter. Learn from them: the time to think about these things is now, not when you’re standing in the cold hoping to get a case of water from Walmart…along with hundreds of your closest friends and neighbors.

I am a big proponent of being prepared for two solid weeks. That’s several times the “three day” standard recommended by everyone from FEMA to the Red Cross. In the flood I mentioned earlier, we had entire communities cut off from the rest of the world for four days. Once lines were opened it took a couple more days to move everyone out…or move supplies in. This wasn’t the apocalypse – just pretty pedestrian disaster that people should have prepared for.
If you’re one of those people that talks a good game about how people should depend on themselves and not the government, put your money where your mouth is. Be prepared for “all hazards.” Be ready to provide for your family for two weeks. It’s a great feeling, and one that I wish every American shared.
Getting Started
Whatever you do, do something because winter is coming. Many people get paralyzed at the enormity of preparing. If you only stock a gallon of water, a few extra cans of tuna and boxes and mac ‘n cheese each week, you’ve done something! If you don’t know where to start, here are a couple of links that will help you out.
- “15 Things To Do Now” by Paul T. Martin. Paul is one of my favorite preparedness bloggers. He is level headed and full of common sense. This list will get you off to a really quick start.
- “Preparedness Primer” by SwiftSilentDeadly. This is my article, and it covers preparedness from top-to-bottom in an easily accessible format.
Next comes a table of results. The article continues afterwards.
Relaxed crystal structure (calculated, from a machine-learned potential, ±0.03 eV/atom)

Li4Cr3TiO8
Space group R-3m (No. 166), 48 atoms in the conventional cell
Cell: a = 5.803 Å, c = 14.393 Å
Li ×9 at 0.5000 0.0000 0.5000
Li ×3 at 0.0000 0.0000 0.5000
Ti ×3 at 0.3333 0.6667 0.6667
Cr ×9 at 0.8333 0.1667 0.6667
O ×6 at 0.3333 0.6667 0.4086
O ×18 at 0.1650 0.8350 0.5901
Volume 139.9 Å³ per formula unit, formation energy -2.516 eV/atom
Same arrangement of atoms: Li4TiV3O8, Li4Fe3TiO8, Li4Cu3MnO8, Li4MgCo3O8

* * *

Relaxed crystal structures (±0.05 eV/atom)

### CoIn2S4
Space group Fd-3m (No. 227), 56 atoms in the conventional cell, origin choice 2
Cell: a = 10.532 Å
In ×16 at 0.5000 0.7500 0.7500
Co ×8 at 0.3750 0.8750 0.3750
S ×32 at 0.2462 0.7462 0.2462
Volume 146.0 Å³ per formula unit, formation energy -0.646 eV/atom

### SrBeSc
Space group I4mm (No. 107), 6 atoms in the conventional cell
Cell: a = 3.465 Å, c = 12.626 Å
Sr ×2 at 0.5000 0.5000 0.9796
Sc ×2 at 0.0000 0.0000 0.2133
Be ×2 at 0.5000 0.5000 0.3071
Volume 75.8 Å³ per formula unit, formation energy 0.267 eV/atom

### Y2PdPb
Space group Amm2 (No. 38), 8 atoms in the conventional cell
Cell: a = 4.446 Å, b = 3.984 Å, c = 11.195 Å
Y ×2 at 0.0000 0.5000 0.4788
Y ×2 at 0.5000 0.0000 0.2648
Pd ×2 at 0.0000 0.5000 0.2126
Pb ×2 at 0.5000 0.0000 0.5438
Volume 99.1 Å³ per formula unit, formation energy -0.802 eV/atom
(end of the data)
- “Food Prep on $20 a Paycheck” by SwiftSilentDeadly. Another one by me, that hopefully makes food preparedness affordable and approachable.
Hopefully this helps you get started. Nothing would please me more than the knowledge that Americans from coast-to-coast were a resilient lot, truly ready to weather any storm. The only way to get there is to make ourselves resilient, instead of relying on the government to do so for us. Get started now.